Data:
~~~
# Relaxed crystal structure (calculated, from a machine-learned potential, ±0.05 eV/atom)

ScZn2Cd
Space group P4/mmm (No. 123), 4 atoms in the conventional cell
Cell: a = 4.345 Å, c = 3.853 Å
Sc ×1 at 0.5000 0.5000 0.0000; neighbours 8 Zn at 2.90 Å, 4 Cd at 3.07 Å, 2 Sc at 3.85 Å
Zn ×2 at 0.0000 0.5000 0.5000; neighbours 4 Sc at 2.90 Å, 4 Cd at 2.90 Å
Cd ×1 at 0.0000 0.0000 0.0000; neighbours 8 Zn at 2.90 Å, 4 Sc at 3.07 Å
Volume 72.7 Å³ per formula unit, formation energy -0.208 eV/atom

-----

Relaxed crystal structures (computed, from a machine-learned potential, ±0.05 eV/atom)

### TbAl3
Space group R-3m (No. 166), 60 atoms in the conventional cell
Cell: a = 6.061 Å, c = 35.886 Å
Tb ×3 at 0.0000 0.0000 0.0000; neighbours 12 Al at 3.03–3.05 Å, 8 Tb at 4.24–4.71 Å
Tb ×6 at 0.3333 0.6667 0.7978; neighbours 12 Al at 3.01–3.03 Å, 7 Tb at 4.19–4.71 Å
Tb ×6 at 0.6667 0.3333 0.7334; neighbours 12 Al at 2.97–3.03 Å, 6 Tb at 4.19–4.24 Å
Al ×9 at 0.8333 0.6667 0.6667; neighbours 4 Al at 2.90 Å, 4 Tb at 2.97–3.03 Å
Al ×18 at 0.3295 0.1647 0.8003; neighbours 6 Al at 2.94–3.00 Å, 4 Tb at 2.98–3.03 Å
Al ×18 at 0.6981 0.8491 0.7328; neighbours 6 Al at 2.74–2.94 Å, 4 Tb at 3.02–3.05 Å
Volume 76.1 Å³ per formula unit, formation energy −0.481 eV/atom

### TbAl
Space group Pbcm (No. 57), 16 atoms in the conventional cell
Cell: a = 5.835 Å, b = 11.417 Å, c = 5.591 Å
Tb ×4 at 0.1586 0.5152 0.7500; neighbours 8 Al at 3.06–3.37 Å, 7 Tb at 3.33–3.87 Å
Tb ×4 at 0.3970 0.8319 0.7500; neighbours 8 Al at 3.05–3.51 Å, 7 Tb at 3.33–3.87 Å
Al ×4 at 0.9254 0.7500 0.5000; neighbours 4 Al at 2.72–2.80 Å, 8 Tb at 3.22–3.51 Å
Al ×4 at 0.6574 0.5980 0.7500; neighbours 2 Al at 2.72 Å, 8 Tb at 3.05–3.28 Å
Volume 46.6 Å³ per formula unit, formation energy −0.476 eV/atom
~~~

Task:
Copy the lines further up from the one with "0.0000 0.5000" on.

Answer:
Zn ×2 at 0.0000 0.5000 0.5000; neighbours 4 Sc at 2.90 Å, 4 Cd at 2.90 Å
Cd ×1 at 0.0000 0.0000 0.0000; neighbours 8 Zn at 2.90 Å, 4 Sc at 3.07 Å
Volume 72.7 Å³ per formula unit, formation energy -0.208 eV/atom

-----

Relaxed crystal structures (computed, from a machine-learned potential, ±0.05 eV/atom)

### TbAl3
Space group R-3m (No. 166), 60 atoms in the conventional cell
Cell: a = 6.061 Å, c = 35.886 Å
Tb ×3 at 0.0000 0.0000 0.0000; neighbours 12 Al at 3.03–3.05 Å, 8 Tb at 4.24–4.71 Å
Tb ×6 at 0.3333 0.6667 0.7978; neighbours 12 Al at 3.01–3.03 Å, 7 Tb at 4.19–4.71 Å
Tb ×6 at 0.6667 0.3333 0.7334; neighbours 12 Al at 2.97–3.03 Å, 6 Tb at 4.19–4.24 Å
Al ×9 at 0.8333 0.6667 0.6667; neighbours 4 Al at 2.90 Å, 4 Tb at 2.97–3.03 Å
Al ×18 at 0.3295 0.1647 0.8003; neighbours 6 Al at 2.94–3.00 Å, 4 Tb at 2.98–3.03 Å
Al ×18 at 0.6981 0.8491 0.7328; neighbours 6 Al at 2.74–2.94 Å, 4 Tb at 3.02–3.05 Å
Volume 76.1 Å³ per formula unit, formation energy −0.481 eV/atom

### TbAl
Space group Pbcm (No. 57), 16 atoms in the conventional cell
Cell: a = 5.835 Å, b = 11.417 Å, c = 5.591 Å
Tb ×4 at 0.1586 0.5152 0.7500; neighbours 8 Al at 3.06–3.37 Å, 7 Tb at 3.33–3.87 Å
Tb ×4 at 0.3970 0.8319 0.7500; neighbours 8 Al at 3.05–3.51 Å, 7 Tb at 3.33–3.87 Å
Al ×4 at 0.9254 0.7500 0.5000; neighbours 4 Al at 2.72–2.80 Å, 8 Tb at 3.22–3.51 Å
Al ×4 at 0.6574 0.5980 0.7500; neighbours 2 Al at 2.72 Å, 8 Tb at 3.05–3.28 Å
Volume 46.6 Å³ per formula unit, formation energy −0.476 eV/atom